yOni sOma:

A somatic pelvic floor class for women

Get rooted. Transform your connection with your body. Increase sensation. Become supple and strong. Show up for yourself.

Download my FREE Correct Kegels and Breathe into your Perineum audio.

Pelvic floor feeling neglected?

Want to reconnect?

Yoni Soma:

  • Transforms your connection with your body

  • Increases sensation and awareness

  • Helps you become supple and strong

  • Uses tools to get you motivated to show up

  • Makes you feel more rooted and grounded

    “I’m post menopause and after completing Sarah’s course, to my wonderful surprise, I became multi-orgasmic- something I’ve never experienced my entire life” -yOni Yoga graduate

    Yoni Soma is for:

    Women of ALL ages who want to:

  • address pelvic floor issues

  • re-claim their bodies after a life transition (post-partum, a break-up, menopause)

  • learn about their amazing anatomy

  • feel inspired and motivated to look after themselves

It’s time to re-connect and get rooted.

I believe honouring your pelvic floor is the antidote to modern life. We tend to live above the waist, sitting too much and feeling ungrounded and disconnected from our bodies. Not to mention cultural conditioning and taboos about “down below”- it’s no wonder this is an area that gets forgotten.!


This course combines:

  • Movement that uses your entire body. The more of us we use, the better the squeeze.

  • Waking up the intricate orchestra of your pelvic floor for increased strength, sensation and connection.

  • Deep relaxation and releasing of the soft tissues around the pelvis with Yin Yoga.

  • Tapping into your bodies’ wisdom through womb meditation and visualization.

  • Going deeper, increasing motivation by releasing blocks with somatic coaching practices.

  • Inspired learning about your anatomy

  • Freeing up the body and loving the skin you’re in with dance and somatic movement

Get yourself connected and join the evolution.

See package options below. Curious? See what other women say about their journey below.

Download my Correct Kegels and Breathe into your Perineum audio here.

Package options:


Designed for women who:

  • are on the move and prefer to go at their own pace/timing with a pre-recorded online course

  • are self-motivated throughout the course and beyond

    What’s included?

  • questionnaire to gauge your “starting point”

  • 3x15 min 1:1 private calls for the start mid-point and end.

  • 6x pre-recorded1hr sessions, including 1 session on pleasure anatomy

  • recording of daily 7 min complete pelvic floor routine you can do almost anywhere

  • weekly home practices

  • weekly email support

  • accountability and motivational tools to keep you on track

  • life access to course material

    Investment: $169 (USD)


Is for women who:

  • enjoy doing things live and in community to promote connection, accountability, deeper learning and support

  • have pelvic floor issues and could use a more committed time in a group setting to practice and discuss.

-- calculated results --
~~~
## Polymorphs of Li2AgTl (computed, machine-learned potential, ±7 meV/atom)

A) Fm-3m, 66.5 Å³ per formula unit, relative energy 1 meV/atom
   Li: 4 Tl at 2.78 Å, 4 Ag at 2.78 Å
   Tl: 8 Li at 2.78 Å, 6 Ag at 3.22 Å
   Ag: 8 Li at 2.78 Å, 6 Tl at 3.22 Å
B) F-43m, 70.8 Å³ per formula unit, relative energy 0 meV/atom
   Li: 4 Li at 2.84 Å, 4 Tl at 2.84 Å, 6 Ag at 3.28 Å
   Li: 4 Li at 2.84 Å, 4 Ag at 2.84 Å, 6 Tl at 3.28 Å
   Tl: 4 Ag at 2.84 Å, 10 Li at 2.84–3.28 Å
   Ag: 10 Li at 2.84–3.28 Å, 4 Tl at 2.84 Å

* * *

## Polymorphs of Li2Al (±0.5 kcal/mol)

a) Cmcm, 49.4 Å³ per formula unit, energy above the lowest 0.0 kcal/mol
   Li: 4 to 6 Li at 2.72–2.83 Å, 2 to 5 Al at 2.74–3.06 Å
   Al: 2 Al at 2.66 Å, 7 Li at 2.74–3.06 Å
b) P1, 50.1 Å³ per formula unit, energy above the lowest 4.3 kcal/mol
   Li: 5 to 9 Li at 2.34–3.08 Å, 3 to 7 Al at 2.56–3.08 Å
   Al: 8 to 10 Li at 2.56–3.08 Å, 2 to 3 Al at 2.63–2.98 Å
~~~

    What’s included?

  • 6 weekly LIVE 1 hr zoom sessions OR

  • 5 weekly in person sessions (1.25 hrs)

  • daily check-ins in the FB group to increase accountability

  • the online course pre-recorded material for a lifetime.

    Investment: $ 250 (USD)

    Our next cohort will be in January


Bronze e-course plus for women who:

'''
# Lowest-energy products of mixtures of solids, 0 K (calculated)

RbCl + Li: no products of lower energy found
CdCl2 + AlCl3: no products of lower energy found
3 VF5 + 5 Er → 3 V + 5 ErF3   -958 ± 10 kcal/mol
8 BN + 7 Ca → CaB4 + 2 Ca3B2N4   -84 ± 40 kcal/mol
4 P2S5 + 10 Pb → 3 P + 5 PbS + 5 PbPS3   -257 ± 30 kcal/mol
3 PdSe2 + 4 Ce → 3 Pd + 2 Ce2Se3   -451 ± 11 kcal/mol
TbCl3 + SiCl4: no products of lower energy found
WS2 + Ac2S3: no products of lower energy found
'''

  • know that the pelvic floor health is important to them but would love some 1:1 time to develop a personalized practice, along with any motivational or emotional support along the way.

  • know that their pelvic floor health is a lifelong project and won’t stop once the 6 weeks is over

  • want to invest in an ongoing pelvic floor practice

    What’s included?

  • Bronze e-course

  • A transformational personalized journey to support the program

  • 6x 30 min. 1:1 sessions with Sarah which can be either personal training or somatic life coaching based on issues you would like to address.

    Investment: $495 (USD)

Disclaimer: this is an exercise program and is not a replacement for any protocols recommended by a physician or physiotherapist.


More on why yOni Yoga so valuable

We all know we need to do more for our beloved pelvic floors. Like any muscle in the body, they need regular movement, a combination of strengthening as well as relaxation exercises to keep them happy and supple. 

But knowing this isn’t often enough. So we tend to ignore our pelvic floors until they become problematic. 

You might have been taught a sequence of exercises to do, but you’re unmotivated to follow through on a regular basis. This is the biggest issue when it comes to pelvic floor health- lack of  motivation. 

Or you might have practiced a bit, but didn’t find them very effective anyway. You’re not alone- 40% of us aren’t doing pelvic floor exercises correctly. 

What’s usually available “out there” is often: 

  • dry, uninspiring exercises that you loose interest in maintaining

  • touchy-feely new age workshops that don’t deal with the practicals of keeping your pelvic floor supple and healthy

  • gizmos that just end up gathering dust

    It’s time to shake off the cobwebs and ignite your pelvic floor,

Next comes calculated results. The piece continues afterwards.
# Mixtures of solids and their lowest-energy products at 0 K (computed, machine-learned potential)

Hg2F2 + MnF4 ⟶ 2 HgF2 + MnF2   -160 ± 6 kJ/mol
Nd2Te3 + 3 Ca ⟶ 2 Nd + 3 CaTe   -265 ± 30 kJ/mol
As2O3 + Os: no products of lower energy found
(end of the data)

    See you on the inside!